== Data ==
____________
Calculated positions (pm) and forces (nN, ±0.014), distorted molecules. Atoms in the order of the SMILES, hydrogens last

## CC(C)CC(=O)/C=C/C(C)(C)C

Energy above the relaxed shape: 390 zJ

atom x y z Fx Fy Fz
C1 -70.1 -362.7 -142.8 3.370 4.290 -1.223
C2 74.3 -289.8 -131.4 -0.817 -4.702 -1.568
C3 170.6 -395.3 -60.4 1.064 17.539 8.766
C4 61.3 -160.0 -64.7 -1.987 3.641 1.446
C5 -8.7 -44.3 -149.3 2.374 -6.812 -0.993
O6 -28.0 -73.7 -268.1 -0.548 2.780 2.077
C7 -33.9 80.6 -83.2 -1.623 2.073 -1.298
C8 -16.5 115.4 44.9 2.703 -2.668 -1.052
C9 -41.1 246.2 102.3 -0.397 1.273 4.507
C10 -108.2 343.3 9.4 -4.653 2.236 7.909
C11 91.4 313.0 153.8 0.308 -6.229 0.443
C12 -133.4 213.2 233.6 -2.349 5.193 -6.704
H13 -128.3 -293.9 -205.5 -0.632 -0.461 0.942
H14 -53.8 -448.6 -201.6 -0.129 -2.127 -0.459
H15 -108.6 -380.8 -43.8 -0.529 -0.221 0.204
H16 110.8 -270.4 -234.7 -0.401 -0.561 0.884
H17 133.1 -403.0 46.8 0.860 -0.669 -2.145
H18 278.8 -340.2 -50.6 -3.763 -2.518 -0.409
H19 176.9 -474.8 -107.8 0.844 -11.821 -6.637
H20 5.3 -168.6 29.2 0.046 -0.161 0.008
H21 154.2 -113.7 -36.4 1.343 -0.087 0.247
H22 -76.5 152.4 -151.7 -0.217 0.406 -0.070
H23 35.9 43.8 109.9 -0.712 0.353 -0.125
H24 -202.9 303.3 -17.0 -1.278 -0.597 -1.380
H25 -50.7 370.0 -68.2 3.055 1.574 -4.618
H26 -140.9 440.2 72.6 1.683 -3.023 -2.262
H27 148.1 239.1 222.6 -1.400 1.945 -1.496
H28 154.9 330.6 69.8 0.802 0.616 -0.846
H29 69.3 399.8 206.5 -0.508 2.524 1.402
H30 -231.2 175.8 196.6 0.994 -0.049 0.568
H31 -86.5 147.7 294.0 2.350 -3.372 3.331
H32 -153.0 310.3 279.6 0.149 -0.363 0.549

## N#C[C@@H]1C(=O)NC(=O)[C@H]1[C@@H]1CO1

Energy above the relaxed shape: 28 zJ

atom x y z Fx Fy Fz
N1 164.9 66.8 -277.5 3.603 -0.057 -3.995
C2 90.9 67.1 -192.3 -3.916 0.251 3.986
C3 -4.5 63.5 -82.1 0.593 -1.129 0.559
C4 -49.2 199.9 -33.8 -0.132 0.245 0.570
O5 -85.1 291.3 -100.5 -0.379 1.278 -1.238
N6 -48.4 199.6 104.5 0.261 -0.826 -1.216
C7 2.5 84.2 156.8 1.091 -0.912 3.354
O8 14.6 61.4 276.0 -0.343 0.126 -1.815
C9 50.3 -6.9 44.3 -0.305 -0.183 -0.213
C10 3.9 -151.0 64.9 -0.166 0.506 -1.247
C11 -14.1 -240.7 -50.4 -1.774 -0.187 1.645
O12 -129.3 -177.4 18.0 1.665 -0.566 0.064
H13 -95.4 11.8 -112.9 -0.128 -0.100 -0.221
H14 -78.9 278.2 158.4 -0.151 0.232 0.348
H15 159.8 -5.2 44.6 -0.240 0.095 0.151
H16 32.0 -193.8 161.3 -0.393 0.207 -0.309
H17 -3.8 -209.9 -152.3 0.479 0.582 -0.482
H18 -11.7 -348.4 -34.6 0.236 0.440 0.059

## COC(=O)C(=O)CC(C)=O

Energy above the relaxed shape: 514 zJ

atom x y z Fx Fy Fz
C1 -142.9 -235.5 -192.2 -6.522 0.381 2.012
O2 -23.8 -207.4 -126.3 0.398 0.694 -0.813
C3 -7.2 -79.5 -107.3 -0.337 6.495 1.277
O4 -85.3 15.2 -131.9 2.488 -4.500 0.389
C5 136.7 -51.7 -38.3 -23.562 18.558 3.327
O6 211.0 -126.6 -50.6 21.201 -18.038 -2.240
C7 130.4 87.2 44.9 5.667 -1.381 -10.293
C8 33.8 87.5 146.6 -4.030 -4.788 2.396
C9 -1.1 211.2 204.1 5.422 9.312 -0.065
O10 -26.9 -15.3 181.3 1.752 1.366 -0.847
H11 -166.7 -177.0 -279.5 1.357 0.635 -0.734
H12 -138.0 -340.5 -220.4 -0.744 0.158 0.748
H13 -239.0 -196.9 -122.0 3.969 -2.776 -2.383
H14 236.0 96.9 70.1 -0.219 0.734 1.290
H15 116.3 163.8 -45.8 -0.199 -1.871 3.692
H16 -50.7 280.0 132.7 -0.173 -0.967 0.833
H17 96.1 282.2 238.2 -2.820 -3.092 -2.372
H18 -38.5 207.9 298.1 -3.653 -0.919 3.784

## C#C[C@@H]1CC[C@@H]1OC

Energy above the relaxed shape: 133 zJ

atom x y z Fx Fy Fz
C1 240.6 123.2 52.8 -4.620 -4.433 0.033
C2 151.5 32.9 48.1 5.149 5.652 0.372
C3 49.3 -73.5 39.5 3.483 -0.015 4.877
C4 76.6 -162.5 -77.7 -0.049 -1.762 -4.552
C5 -27.4 -72.9 -158.2 3.659 1.149 -0.206
____________

== Task ==
Write out the material before this again, unchanged.

== Answer ==
Calculated positions (pm) and forces (nN, ±0.014), distorted molecules. Atoms in the order of the SMILES, hydrogens last

## CC(C)CC(=O)/C=C/C(C)(C)C

Energy above the relaxed shape: 390 zJ

atom x y z Fx Fy Fz
C1 -70.1 -362.7 -142.8 3.370 4.290 -1.223
C2 74.3 -289.8 -131.4 -0.817 -4.702 -1.568
C3 170.6 -395.3 -60.4 1.064 17.539 8.766
C4 61.3 -160.0 -64.7 -1.987 3.641 1.446
C5 -8.7 -44.3 -149.3 2.374 -6.812 -0.993
O6 -28.0 -73.7 -268.1 -0.548 2.780 2.077
C7 -33.9 80.6 -83.2 -1.623 2.073 -1.298
C8 -16.5 115.4 44.9 2.703 -2.668 -1.052
C9 -41.1 246.2 102.3 -0.397 1.273 4.507
C10 -108.2 343.3 9.4 -4.653 2.236 7.909
C11 91.4 313.0 153.8 0.308 -6.229 0.443
C12 -133.4 213.2 233.6 -2.349 5.193 -6.704
H13 -128.3 -293.9 -205.5 -0.632 -0.461 0.942
H14 -53.8 -448.6 -201.6 -0.129 -2.127 -0.459
H15 -108.6 -380.8 -43.8 -0.529 -0.221 0.204
H16 110.8 -270.4 -234.7 -0.401 -0.561 0.884
H17 133.1 -403.0 46.8 0.860 -0.669 -2.145
H18 278.8 -340.2 -50.6 -3.763 -2.518 -0.409
H19 176.9 -474.8 -107.8 0.844 -11.821 -6.637
H20 5.3 -168.6 29.2 0.046 -0.161 0.008
H21 154.2 -113.7 -36.4 1.343 -0.087 0.247
H22 -76.5 152.4 -151.7 -0.217 0.406 -0.070
H23 35.9 43.8 109.9 -0.712 0.353 -0.125
H24 -202.9 303.3 -17.0 -1.278 -0.597 -1.380
H25 -50.7 370.0 -68.2 3.055 1.574 -4.618
H26 -140.9 440.2 72.6 1.683 -3.023 -2.262
H27 148.1 239.1 222.6 -1.400 1.945 -1.496
H28 154.9 330.6 69.8 0.802 0.616 -0.846
H29 69.3 399.8 206.5 -0.508 2.524 1.402
H30 -231.2 175.8 196.6 0.994 -0.049 0.568
H31 -86.5 147.7 294.0 2.350 -3.372 3.331
H32 -153.0 310.3 279.6 0.149 -0.363 0.549

## N#C[C@@H]1C(=O)NC(=O)[C@H]1[C@@H]1CO1

Energy above the relaxed shape: 28 zJ

atom x y z Fx Fy Fz
N1 164.9 66.8 -277.5 3.603 -0.057 -3.995
C2 90.9 67.1 -192.3 -3.916 0.251 3.986
C3 -4.5 63.5 -82.1 0.593 -1.129 0.559
C4 -49.2 199.9 -33.8 -0.132 0.245 0.570
O5 -85.1 291.3 -100.5 -0.379 1.278 -1.238
N6 -48.4 199.6 104.5 0.261 -0.826 -1.216
C7 2.5 84.2 156.8 1.091 -0.912 3.354
O8 14.6 61.4 276.0 -0.343 0.126 -1.815
C9 50.3 -6.9 44.3 -0.305 -0.183 -0.213
C10 3.9 -151.0 64.9 -0.166 0.506 -1.247
C11 -14.1 -240.7 -50.4 -1.774 -0.187 1.645
O12 -129.3 -177.4 18.0 1.665 -0.566 0.064
H13 -95.4 11.8 -112.9 -0.128 -0.100 -0.221
H14 -78.9 278.2 158.4 -0.151 0.232 0.348
H15 159.8 -5.2 44.6 -0.240 0.095 0.151
H16 32.0 -193.8 161.3 -0.393 0.207 -0.309
H17 -3.8 -209.9 -152.3 0.479 0.582 -0.482
H18 -11.7 -348.4 -34.6 0.236 0.440 0.059

## COC(=O)C(=O)CC(C)=O

Energy above the relaxed shape: 514 zJ

atom x y z Fx Fy Fz
C1 -142.9 -235.5 -192.2 -6.522 0.381 2.012
O2 -23.8 -207.4 -126.3 0.398 0.694 -0.813
C3 -7.2 -79.5 -107.3 -0.337 6.495 1.277
O4 -85.3 15.2 -131.9 2.488 -4.500 0.389
C5 136.7 -51.7 -38.3 -23.562 18.558 3.327
O6 211.0 -126.6 -50.6 21.201 -18.038 -2.240
C7 130.4 87.2 44.9 5.667 -1.381 -10.293
C8 33.8 87.5 146.6 -4.030 -4.788 2.396
C9 -1.1 211.2 204.1 5.422 9.312 -0.065
O10 -26.9 -15.3 181.3 1.752 1.366 -0.847
H11 -166.7 -177.0 -279.5 1.357 0.635 -0.734
H12 -138.0 -340.5 -220.4 -0.744 0.158 0.748
H13 -239.0 -196.9 -122.0 3.969 -2.776 -2.383
H14 236.0 96.9 70.1 -0.219 0.734 1.290
H15 116.3 163.8 -45.8 -0.199 -1.871 3.692
H16 -50.7 280.0 132.7 -0.173 -0.967 0.833
H17 96.1 282.2 238.2 -2.820 -3.092 -2.372
H18 -38.5 207.9 298.1 -3.653 -0.919 3.784

## C#C[C@@H]1CC[C@@H]1OC

Energy above the relaxed shape: 133 zJ

atom x y z Fx Fy Fz
C1 240.6 123.2 52.8 -4.620 -4.433 0.033
C2 151.5 32.9 48.1 5.149 5.652 0.372
C3 49.3 -73.5 39.5 3.483 -0.015 4.877
C4 76.6 -162.5 -77.7 -0.049 -1.762 -4.552
C5 -27.4 -72.9 -158.2 3.659 1.149 -0.206

When it comes to Data Management, players in the Investment Management community are confronted with a multitude of challenges: continuous growth of data volumes, diversification of asset classes, a greater number of data sources, increasingly complex information systems, regulatory constraints, etc.

Pôle Finance Innovation has posted a new article on its blog revealing how the JUMP Data Management Solution is impacting the daily lives of investment managers and enabling them to meet data management challenges. Read the article now.





On April 20th, Manco.Paris, one of JUMP’s partners and a client user of its Front-to-Back platform, hosted an online conference about the many benefits that a Manco can offer to Asset Management companies in France. JUMP took part in the discussion, represented by Alexandre Candaele, Chief Sales & Marketing Officer, to highlight the technological challenges that a Manco can overcome with a partner like JUMP.

Did you miss the live stream? Watch the replay now!



JUMP and its client and partner Manco.Paris have taken part in the webinar "A fond les fonds" by Pôle Finance Innovation.

Nowadays, investment managers are constantly facing growth challenges such as:

-              Increasing volumes of transactions and financial data

-              Emerging regulatory constraints

-              Optimizing business unit activity (Front-Middle-Back)

During the webinar "A fonds les fonds", that have taken place on April 9th 2021, the participants were able to learn more about the solutions that can help them to refocus their business teams on high value-added tasks, such as high-level business monitoring and exception handling while optimizing costs and performance.

The online event " A fond les Fonds" by Pôle Finance Innovation has brought together several leading software providers in the Investment Management industry as Ecofi, IZNES, Lunalogic Group, and SuccessData.

JUMP and Manco.Paris were pleased to share their expertise with the audience at this online event.

You have missed the live stream of the webinar "A fond les fonds" ? Then watch the replay now.





We are proud to announce that the first edition of the JUMP Certificate Program is now over. Congratulations to the certified partners:

  They have successfully completed the 3 days training program and have obtained the JUMP Fundamentals certification. During these 3 days, the students have been immersed through theoretical and practical Front-to-Back approaches into the business lines covered by the JUMP solution: Asset Management, Wealth Management, Insurance, and Unit-Linked Insurance.We cannot wait for the next editions of JUMP Certificate Program to be held! Want to join JUMP Academy Certificate Program or have more information on the different certification levels? Then discover our JUMP Certificate Program!




The JUMP Team would like to thank those who participated in JUMP Club U' on March 5, 2021, which took place online, to ensure optimal health and safety conditions for our customers and teams. During this first session of 2021, we were able to demonstrate how the JUMP solution can accompany you in the areas of Compliance and Global Exposure Management.


Compliance within JUMP solution


JUMP Compliance is a flexible, high-performance solution allowing users to automate the control of pre- and post-trade management operations. Thanks to the intuitive rule engine, JUMP Compliance allows you to:

  An introduction to JUMP Compliance  JUMP Compliance, with its ratio control engine, allow you to set all types of controls: regulatory, statutory, customer, prospectus, best internal practice, data quality, and consistency. The following features allow JUMP’s ratio control engine to meet the compliance needs of investment managers:

  JUMP’s ratio control engine JUMP provides its users with a robust Compliance rule designer that meets the central "business" challenges of Middle and Back Office managers, namely: adapting settings to business users, reducing the time-to-market of new Compliance rules, and securing management processes. JUMP's Compliance rule designer simplifies, secures, and accelerates the configuration process. Business teams can increase their reactivity and agility when faced with the implementation of new management rules, for complete coverage of the investment management value chain and all lines of business. An extensive yet expandable module The JUMP Compliance module can be supplemented with features from the JUMP software suite to provide a high-performance investment management experience. Some of these features include:

  The packages and templates available in JUMP Compliance JUMP Compliance offers pre-configured rule packages and templates to best meet the needs of JUMP users. Here are some examples: Regulatory packages:

  Rule templates:

  With JUMP Compliance, you can secure processes by minimizing risk and maintain regular and ongoing controls of your activity.

Manage your Global Exposure with JUMP Technology

  The notion of the commitment calculation approach JUMP allows investment managers to calculate a notion of commitment and Global Exposure for all instruments. This notion of Global Exposure and its value is introduced by Article R. 214-30 Paragraph 1 of the French Monetary and Financial Code: the Global Exposure of UCITS funds or AIFs to derivative instruments should not exceed the net asset value of its portfolio. This results in 2 methods for measuring Global Exposure:

  Global Exposure within JUMP JUMP offers a Global Exposure calculation template based on the commitment calculation approach. This Global Equity Risk  has been implemented in the current version of JUMP and concerns the following features:

  In order to diversify and further develop the calculation of Global Exposure, JUMP has extended the commitment calculation approach and interest rate and exchange rate calculation for the following derivative products:

  JUMP has implemented a dedicated screen that explains each step of the Global Exposure calculation within the clearing system, allowing users to understand which netting arrangements from financial futures are considered for the calculation. Thanks to this screen, it is possible to study asset priority for those assets coming into the clearing, any potential double entry, and the instruments that will leave the clearing system. New JUMP Global Exposure screen This new screen allows users to view the tree structure organization of financial futures and customize the way their commitment calculation approach is carried out. Thanks to the filters on this screen, you can isolate groups of securities for clearer transparency of Global Exposure (filters for hedging instruments, liquid assets) and view the step-by-step details of the commitment calculation, particularly at the underlying level, portfolio sensitivity, concordance factors, etc. All calculation details that can be viewed in this screen allow asset managers to guarantee the accuracy of the Global Exposure calculation. Additionally, it is possible to continually view forward offsets, distribute the assets according to different criteria, and filter these assets. All data within this screen is continuously checked for accuracy and consistency. New allocation methods available In order to measure Global Exposure according to different calculation models, JUMP allows asset managers to apply new allocation methods when calculating Global Exposure.


Despite COVID, our teams remain fully operational and at the service of our customers, not only to support them in their day-to-day operations but also to discuss the major challenges facing the investment management industry. The JUMP team continues to enhance its software suite on an ongoing basis in order to help our customers focus on their core business: investment management. 


As a part of its international expansion ambition, JUMP Technology has defined Marocco as one of its priority strategic markets in order to accelerate its presence in North Africa and throughout the African continent. A market study was led with Morocco’s leading investment management players (Moroccan investment management companies, the ASFIM, local partners, etc.), confirming the ability of the JUMP Front-to-Back platform to cover the needs and specificities of investment managers in Morocco (Moroccan fixed income instruments, regulatory compliance with the AMMC for ratios and reporting, Moroccan OPCVM accounting plans, etc.). 

On Thursday, January 14, 2021, JUMP Technology, in partnership with the ASFIM ("Association des Sociétés et Fonds d'Investissement Marocains"), organized the “JUMP – Front-to-Back Platform for Moroccan Asset Managers” webinar, with a community of participants representing almost 40% of Moroccan investment management companies.

During the webinar, Joseph Bensadoun (Head of Pre-Sales & Customer Success Manager) and Alexandre Candaele (Chief Sales & Marketing Officer) were able to address the following topics:


The webinar was also the occasion to present how the JUMP Front-to-Back platform can address all the challenges of asset managers in Morocco: consolidation, digital transformation, AMMC regulatory compliance, ESG, asset class diversification, etc.

The JUMP team would like to thank all participants for coming and for their interest in the webinar.

If you have questions, are interested in a presentation adapted to your particular business context, or if you were unfortunately unable to attend, click here to contact us.

We will keep you updated about other JUMP events to come.



The entire JUMP team was delighted to (virtually) welcome its software users for JUMP Club U’ on December 17, 2020. During this last session of 2020, we were able to present how the JUMP solution can accompany investment management players in the areas of equity performance attribution, fixed income attribution, and stress tests. 


JUMP EquityPerformance Attribution

As a part of its Front-to-Back platform, JUMP offers an Equity Performance Attribution module based on the Brinson-Fachler method. To aid managers in their decision-making, this module provides users a range of possibilities for precise measurement and analysis of portfolio and investment performance, including: 

  In 2019, JUMP invested several hundred man-days to enhance its Performance Attribution moduleworking in partnership with one of its key customers to expand the existing software, roll out new screens and features, and enhance calculation methods.  JUMP has since integrated this rich and flexible performance attribution module in its Front-to-Back platform, allowing users to carry out detailed analyses of their investment performance. 

JUMP Fixed Income Attribution

To precisely measure fixed income performance, JUMP now offers a Fixed Income Attribution modulebased on the FBAM (Factor-Based Attribution Model) methodThis calculation is based on the portfolio of the Fund Administrator and requires no information concerning instrument cashflow (coupons, redemptions).  This module provides users a multitude of possibilities for precisely analyzing the performance of fixed income investments and portfolios, including: 

  In 2020, JUMP invested several hundred man-days to enhance its Fixed Income Attribution module, working in partnership with one of its key customers.  Users are thus now able to take advantage of powerful calculation and analysis features for fixed income attribution within their JUMP platform.  

JUMP Stress Test 

The JUMP Stress Test is one of the sub-modules within the Risk module of the JUMP Front-to-Back platformIt allows users to: 


  The JUMP Stress Test works in three steps:  

  Because the created stress test scenario can be applied in a proxy, it can be used throughout JUMP to view the health of the portfolio at a future date, potential performance evolution, changes in cash balances, and decreases in cash flows.  Despite COVID, our teams remain fully operational and at the service of our customers, not only to support them in their day-to-day operations but also to discuss the major challenges facing the asset management industry. The JUMP team continues to enhance its software suite on an ongoing basis in order to help our customers focus on their core business: investment management.

We wish you all a happy New Year, and we look forward to seeing you for more JUMP Club U’ sessions.  


The JUMP team would like to thank those who participated in JUMP Club U’ on November 5, 2020, which took place online to ensure optimal health and safety conditions for our customers and teams.

During this edition of JUMP Club U’, we were able to discuss Digital, Data Management and ESG issues, as well as the concrete solutions provided by the JUMP Front-to-Back platform that meet these transformation challenges.

Despite COVID, our teams remain fully operational and at the service of our customers, not only to support them in their day-to-day operations, but also to discuss the major challenges facing the asset management industry.

The JUMP team continues to enhance its software suite on an ongoing basis in order to help our customers remain compliant with their regulatory requirements and focus on their core business: investment management.

We will continue to keep you informed regarding upcoming events and new developments.


JUMP Technology was pleased to be once again partner and sponsor of AGEFI AM Tech Day, for its 11th edition, that took place on Tuesday October, the 13th 2020 at Palais Brongniart in Paris.

It was a huge pleasure for the JUMP's team that was present during the event, including the head of the business development department and the founder of JUMP Emmanuel Fougeras, to meet clients, partners and speakers of different conferences and workshops.

JUMP's team had the opportunity to present through cross-device (PC, digital tablet, and smartphone) its complete and modular Front-to-Back full-web solution (PMS, OMS, Risk, Performance, Compliance, Reporting, Data Management, NAV, Accounting, CRM, etc.) and discuss about the different challenges of the Investment Management industry: Consolidation, ESG and ISR, Data Management, Digitalization, Regulatory Compliance, Front Office enhancement.

The JUMP team continues to enhance its software suite to help investment management companies comply with regulatory requirements and refocus on the core of their activities: the investment management.    

The latest edition of JUMP Club U' was held virtually, in light of the current Covid-19 situation, on June 26, 2020, bringing together twelve companies that use the JUMP Technology software suite.    

This summer edition of JUMP Club U' focused on a regulatory topic of current interest to our clients that are Investment Management Companies, namely SPOT (*) inspections within France’s Financial Markets Regulator, the AMF (Autorité des Marchés Financiers), and more particularly on the subject of compliance with the new MiFID 2 provisions regarding portfolio management for third parties (" discretionary portfolio management").

During this JUMP Club U', we were able to demonstrate how our Front-to-Back solution makes it possible to simplify compliance with SPOT regulatory requirements: client questionnaire compliance, periodic disclosures to the client, transparent and exhaustive communication of ex-ante and ex-post fees, alerts in the event of a fall in portfolio value of more than 10%, information on the potential collection of of management rebates, etc.
